lunes, 29 de abril de 2019

Post 4: MUSIC

·         Now you have the chance to write about your favourite music: singers/bands/music styles.
·         Tell us when and how was the first time that you hear their music.
·         Say why you ended up liking this music.
·       Demonstrate that you are a fan of their music.
·       Add any other piece of information you considered relevant
·         Remember:
ü  organize your ideas well
ü  express your opinions or experiences in a coherent way
ü  your writing must have a guiding thread
ü  divide your composition into paragraphs
·         Comments: leave a comment on my post and on 3 of your classmates posts
·         Word Count: 200 words

Today I’ll let you know about a “guilty pleasure” of mine; my favourite female latin singer “Ana Gabriel”
I remember that I was 13 years old the first time that I heard a song from her called “Simplemente Amigos”; actually I heard and watched it at the same time because I saw her video clip on my granny’s black & white TV.
I got immediately impressed by her powerful rough voice, her interpretation was full of emotion, every single word sung by her sounded so true; it was as if she had been sharing an episode of her life, maybe she was!!!
It is also interesting to highlight that she isn’t the prototype of beauty; some people would dare to say that she is ugly, but that made her even more appealing to me; a real Mexican woman singing her grief in such a peculiar way like no one did before, so true to herself.
   Here you can find her single "Simplemente Amigos"
After discovering her in 1989 I started to buy many of her albums in cassette format, like “Tierra De Nadie”, “Quien Como Tú”, “En Vivo” (here she sings “Hasta Que Te Conoci”); then when the CDs became popular I bought these same albums again in digital format and I added “30 Grandes Éxitos” to my collection. Finally, I started to get all her new singles on the Internet using eMule.
For many years it has been said that she is a lesbian and based on her latest statements given to the press I can say that most probably she is but I think maybe that’s is one of the many reasons why she is such a special artist and this makes me admire her even more.
If I had to make a “mea culpa” it would be that I have never seen her singing live. Shame on me!!!

domingo, 21 de abril de 2019

Post 3: PETS (your favourite animal)

·         Now you have the chance to write about current or past pets of yours.
·         If you have never had the chance of having a pet before or you don’t like the idea of having one please explain the reasons why in detail.
·         If you don’t have a pet but there is a wild animal you find appealing or interesting please write about it in full.
·         Remember:
ü  organize your ideas well
ü  express your opinions or experiences in a coherent way
ü  your writing must have a guiding thread
ü  divide your composition into paragraphs
·         Comments: leave a comment on my post + 3 of your classmates posts
·         Word Count: 180 words

During the course of my life I have had a lot of pets, cats mainly, dogs, fish and I even had a rabbit; however “the dog is the man’s best friend”, no question about it.
This is not just my opinion I am simply quoting the common phrase about domestic dogs, referring to their millennia-long history of close relations, loyalty, and companionship with humans (first recorded use of the phrase in the 18th century).
Leaving controversy behind I am going to tell you about my “Copito”. He was left outside my window when he was a very little puppy. I noticed he was there because of his crying but as soon as I saw him I knew he was a gift sent to me so I decided to adopt him right way and since then we have shared a lot of experiences.
He has made me company and shown his affection towards me for over ten years, I have seen him grow and grow old too.
It is easy to love an animal at its young age when it is healthy and playful but having a pet is a huge responsibility, it is a commitment with another living being that will need your care for the rest of its life, especially during its golden years, where special food, permanent intake of palliative medicines, frequent visits to the veterinarian and even medical procedures are part of its necessities. 
Both of us were so young!

domingo, 14 de abril de 2019

 The best Holidays/Concert ever
Dear Students, this time you have to write about the best holidays or concert you've been to.

You should mention:


- when it was

- where you went
- how long it was
- people you went with
- things/activities you did
- why it has been the best so far
- any other relevant info

- when / where it was

Unrelated to the article above, a table of results:
+++
Conformers, computed (gas phase, atoms numbered as in the SMILES, hydrogens last, machine-learned potential, ±0.004 eV)

CC(=O)[C@@H](Br)Cc1ccc(N)cc1:

conformer,shape,relative energy (eV)
1,C1-C2-C4-Br5 84°; C2-C4-C6-C7 72°; C4-C6-C7-C8 85°; C9-C10-N11-H22 157°,0.000
2,C1-C2-C4-Br5 84°; C2-C4-C6-C7 72°; C4-C6-C7-C8 -95°; C9-C10-N11-H22 27°,0.004
3,C1-C2-C4-Br5 -25°; C2-C4-C6-C7 -54°; C4-C6-C7-C8 90°; C9-C10-N11-H22 26°,0.040
4,C1-C2-C4-Br5 -72°; C2-C4-C6-C7 60°; C4-C6-C7-C8 64°; C9-C10-N11-H22 -157°,0.050

COC(=O)[C@@H]1CO[C@@H](C#N)C1:

conformer,shape,relative energy (eV)
1,C1-O2-C3-O4 -1°; O2-C3-C5-C6 -72°,0.000
2,C1-O2-C3-O4 -1°; O2-C3-C5-C6 -73°,0.000
3,C1-O2-C3-O4 0°; O2-C3-C5-C6 -177°,0.019
4,C1-O2-C3-O4 0°; O2-C3-C5-C6 -90°,0.044
5,C1-O2-C3-O4 0°; O2-C3-C5-C6 -145°,0.059

COC(=O)[C@@H]1CO[C@H](C#N)C1:

conformer,shape,relative energy (eV)
1,C1-O2-C3-O4 -1°; O2-C3-C5-C6 -58°,0.000
2,C1-O2-C3-O4 0°; O2-C3-C5-C6 -54°,0.001
3,C1-O2-C3-O4 5°; O2-C3-C5-C6 156°,0.017
4,C1-O2-C3-O4 1°; O2-C3-C5-C6 -175°,0.038
5,C1-O2-C3-O4 -5°; O2-C3-C5-C6 -12°,0.041
+++
(end of the data)

- the artist you saw
- a bit of info about the artist
- describe the atmosphere during the event
- describe how you felt and why you              enjoyed it
- any other memories about it
Wordcount: 170
Leave comments on 3 of your classmates posts + 1 comment on my post. 


2 summers ago, some friends of mine and I travelled to the south of Chile and Argentina; we went all over several places such as Torres del Paine, Usuahia and Puerto Williams among others.

Our original plan was to go trekking and camping in Torres del Paine and hopefully being able to complete the famous “O” circuit, however we couldn’t get all the necessary camping site reservations so in the end we just stayed there for 3 days. Nevertheless it was an exciting adventure, very demanding physically speaking but at the same time really rewarding since we had the chance of being in contact with nature and seeing such spectacular landscapes.
After that we decided to improvise and we went to Usuahia, an Argentinian city located in Tierra del Fuego, also known as “El Fin del Mundo” for being the most southern city of the world (according to the Argentines) The finnest memory I have from that place was the lamb we ate at a local restaurant, it was simply delicious, the best I've ever tried!!! Then we travelled by boat to Puerto Williams and there we went trekking in Los Dientes del Navarino. Finally, we flew to Punta Arenas on an “avioneta” for taking our flight back to Santiago.
These have been my best holidays so far, because we knew beautiful places, nice people and had a lot of fun. This was the first time the four of us travelled and shared together for that long (it was a two-week holiday) and we got along just fine!!!

lunes, 8 de abril de 2019


Dear Students, read the questions carefully and based on your answers let your imagination flow and express your ideas in paragraphs.
REMEMBER: the last 2 items are mandatory.

- Which country would you like to go to? Why?
- What do you know about it?
- What would you like to do there?
- Would you like to study/work/live there? Explain.
- Upload pictures
- Make comments on 3 of your classmates’ posts + a comment on your teacher's post
- Word Count: 160 words

A country I would like to go is New Zealand. It is an island country located in the southwestern Pacific Ocean and it is part of the insular continent Oceania along with Australia, Papua New Guinea and other achipelagoes.
A friend of mine lived there for almost a year and from that experience she holds the fondest memories of her life being in "The Land of the Kiwis".
I would love to go there, not on vacation but for studying something related to my profession at The University of Auckland; a diploma perhaps or even a master or doctorate program if given the chance of winning a scholarship.
Why studying there and not in any other English speaking country? There are many reasons; first, New Zealand is located in the southern hemisphere so I think the climate could be kind of similar to the one in Chile, besides, both countries share the same ocean, there are also mountains and volcanoes and furthermore, earthquakes occur frequently there so I would not feel very homesick, at least that is what I think!!!

Level 4 >> Post 10: English Language Challenges * What comments can you make about your experience learning English at universi...